Input:
~~~
## Calculated enthalpies of isomers (gas phase, 298.15 K, ±0.014 eV)

### C6H10ClNO

isomer: relative enthalpy (eV)
C=CO[C@H](/C=C\N)CCl: 2.223
CC(=O)C[C@H]1C[N@]1CCl: 1.976
NC(=O)C1(Cl)CCCC1: 0.000
CC[C@](O)(C#N)CCCl: 1.020
C=CCN(C)C(=O)CCl: 1.423
C=C[C@H](CCl)OC(C)=N: 1.598
C=C[C@H](CCl)N/C=C\O: 2.209
C=CN1CCO[C@H](Cl)C1: 1.927
NC(=O)[C@H]1CC[C@H](Cl)C1: 0.001
O=CC1CCN(Cl)CC1: 2.083
C/N=C(\CCCl)C(C)=O: 1.343
N[C@H]1C[C@H](Cl)CCC1=O: 0.558

### C4H9FO2S

FCCOCOCS: 1.029
CSC(O)(O)CCF: 0.000
C[C@H](F)CS(C)(=O)=O: 0.150
COC[C@H](F)[S@@](C)=O: 1.582

### C16H13NO

N#Cc1ccc(CO/C=C\c2ccccc2)cc1: 0.000
N#Cc1ccc(CO/C=C/c2ccccc2)cc1: 0.005

### C7H12NO3P

CP(C)[C@H]1C(=O)N[C@@H]1CC(=O)O: 0.000
CP(C)[C@H]1C(=O)N[C@H]1CC(=O)O: 0.063
~~~

To do:
Count the lines above that hold "C7H12NO3P".

Result:
1

Uri Wilensky is a professor of Learning Sciences, Computer Science and Complex Systems at Northwestern University; co-founder of the Northwestern Institute on Complex systems; and the founder and director of Northwestern's Center for Connected Learning and Computer-Based Modeling. Around the world, he is also known as the author of NetLogo – a modeling environment used by teachers, students, and researchers. NetLogo is used to simulate and explore complex systems and counterintuitive phenomena in natural and social sciences, from pandemics’ dynamics, climate change and ecosystems to economics and voting. The NetLogo design was influenced by Wilensky’s Ph.D. advisor Seymour Papert, one of the founders of artificial intelligence and constructionist learning theories (which advocate student-centered, discovery-based learning).

Julia Brodsky: Why is complexity education so critical for us these days?

Uri Wilensky: The world has grown very complex, and to adapt to it, we need to recognize how complex systems change over time. In complex systems, there's often a tipping point, and when a critical parameter changes just a little bit, the state of the whole system transforms, and we get phase transitions between the states of matter (such as water turning into ice), epidemics, and uncontrollable wildfires. It is, therefore, crucial for us as a society to educate students on recognizing and dealing with complexity. 

Brodsky: Why do you consider representing complexity in agent-based models so important?

Wilensky: Finding a working representation is a significant step toward making a concept accessible to everyone. Once, I took a class taught by philosopher Thomas Kuhn, who was interested in the evolution of scientific ideas. As an example, he used the adoption of Hindu-Arabic numerals on the European continent around the turn of the first millennium. Until then, Europeans who used Roman numerals had a very hard time with multiplication and division. (Try multiplying in Roman numerals yourself!) But once they switched to the new representation of numerals, every child became capable of doing multiplication. This transition completely changed the world.

Many educators nowadays say it is very difficult for a human brain to understand emerging, non-linear processes. As I was interested in how patterns arise in the world from an early age, I spent much of my academic life working on the representations of complexity and concluded that one of the most promising ways to do so is through agent-based models. The core idea behind agent-based modeling is that almost every situation involves interactions of individual actors called agents (atoms, trees, cars, viruses, people, animals, etc). Each agent has a simple set of rules describing their goals, actions, and responses to other agents. Those simple rules lead to the emergence of the system’s behaviors. Our new agent-based educational tools, such as NetLogo, introduce complexity to everyone, from preschoolers to college students.

Brodsky: Could you provide an example of how NetLogo is used?

Wilensky: NetLogo helps students to visualize non-intuitive, complex systems. Take a forest wildfire model, for example, represented from a perspective of a tree. In the model, an unburned tree looks to the north, to the east, to the south, and the west. If it sees a burning tree next to it, it ignites. Very simple rule. If we run the model at 50% forest density, we'll see the fire will die out soon. At 57% density, too, the picture will be similar. But if I raise the density to 63%, the whole forest is burning. Most of the time, our unaided intuition would suggest that a small change of density should lead only to a bit more burn. It is important to recognize that our intuitions about complex systems are often misleading. 

NetLogo curricula help students and researchers build computational models to experiment with complexity. The models can be made accessible to young children as well. And there is no need for mathematical formalisms (such as differential equations). Kids observe something happening in nature or society, and play with a corresponding model that shows the unfolding of multi-step, self-organizing processes. Our research shows that teaching students to model complex systems leads to a deeper understanding, compared to traditional science instruction, and helps transfer knowledge between different content areas.

Brodsky: Is NetLogo mostly used for natural sciences, or can it be applied to social sciences and politics?

Wilensky: In fact, I find those to be the most exciting areas of growth. However, it takes a little more work to recruit social science teachers. We've been working hard to put more social scenarios into our units, such as cooperation among animals, conflict resolution, ethnocentrism, voting, housing segregation, urban sprawl, taxation systems, and more. In addition to education, which is our main mission, we also conduct applied research. For example, in Chicago, we work with the Department of Public Health to test various strategies for dealing with infections in the most cost-effective way, to inform public health policies.

Brodsky: How would you communicate the urgency of introducing new ways of teaching complexity?

Wilensky: We are at a major inflection point. The computation has gotten so powerful that it can allow us to imagine, analyze, and play games with things that we just couldn't do before. Fortunately, we now have an understanding of how to do that. A curriculum for teaching complex systems doesn't have to do so by directly hitting the students over the head with the systems thinking concepts. Instead, those could be inserted into a variety of courses as a new perspective for approaching the material. 

It took Europeans about 500 years to adopt Hindu-Arabic numerals - and we don’t have 500 years to spare. All we need is the political will to bring the issue of complexity education into the mainstream educational discourse.